Due to COVID-19, the lockdown period in India has been extended to May 3 by the Authorities of India. In such a state of affairs, Prime Minister Narendra Modi has requested to take the most precaution in addition to download the ‘Arogya Setu App’ and to motivate people to put in it.
Do you know about the Arogya Setu App, what will be the benefits of downloading it, the way it will tell about the danger of COVID-19, how to use it, and so on.
Aarogya Setu App is a Bluetooth-based COVID-19 tracker launched by the Government of India. It tries to determine the risk based on the situation of the person and informs them of the positive COVID-19 case inside 6-feet proximity. Over 10 million people have downloaded this app so far.
Aarogya Setu Overview | |
Name of the scheme | Aarogya Setu |
Started by | PM Narendra Modi |
Government | central government |
Beneficiary | Citizen of India |
An objective | It will tell about the danger of COVID-19 |
Start plan | 1-April-2020 |
What is Arogya Setu App?
The purpose of the Arogya Setu App is to enhance the initiative of the Department of Health, particularly by the Government of India, to continuously access and inform users of the app about the risks, best follow and relevant advice of COVID-19.
Benefits of Arogya Setu App
The app is expected to be out there in more Indian languages quickly. The benefits of utilizing the Arogya Setu App are given below:
1. The Arogya Setu App works on Bluetooth-based technology and tries to determine the risk or threat of COVID19 based on the user’s location.
2. The risk issue is also based on the info available for that place.
3. It informs the user whether he has crossed the path of COVID-19 positive case in 6-feet proximity.
4. The application also informs the person about various measures for COVID-19 such as Self Assessment Test, Social Distancing, do’s and don’ts, and so on.
5. The Arogya Setu App also tells the person about the precautionary measures and how to keep social distancing in times of global pandemics.
6. According to a PMO statement, the app can be an e-pass facilitating travel from one place to another.
7. If a person is in high threat or high threat, the app will advise him to go to a nearby testing heart for testing and immediately name the toll-free number 1075.
8. The app is also equipped with a chatbot which answers all the basic questions on coronovirus illness or COVID-19.
9. Customers also can get helpline numbers for each state in India.
How do you find out with Aarogya Setu App whether you have symptoms of COVID-19?
1. Open the app first.
2. Now look at the self assessment button on the bottom of your screen.
3. After clicking the button, you’ll be questioned about your gender and age.
4. Now you’ll be questioned about whether or not you are experiencing any type of signs – cough, fever or difficulty in breathing.
5. You will be additional asked if you know about diabetes, high blood pressure, lung disease or heart illness, etc.
6. Now the test will ask you about your travel history within the last 14 days.
7. You’ll further be asked if you have lived with a COVID-19 hit patient or if you are a health employee and have investigated the optimistic COVID-19 case with out protective gear.
8. Answer these questions honestly.
9. After answering the questions, the app will tell you concerning the threat or threat of infection.
How to use Arogya Setu App?
1. Download the Arogya Setu App from Google Play Store (for Android customers) or App Store (for iOS users).
2. Choose a language.
3. Switch on Bluetooth and location from your cellphone’s settings.
4. Set Location Sharing to “Always” from your phone’s settings.
5. Now you’ll be asked to register. Click on ‘Register’.
6. Click on the ‘I Agree’ button.
7. Now you’ll be requested for your cellular number.
8. Enter the received cellular number and OTP.
The Government of India is taking all necessary steps to take care of the global epidemic. An important factor in stopping the unfold of the corona virus locally is to take precautions as per the recommendation issued by the Ministry of Well being and Household Welfare and go to the nearest testing heart once you develop COVID-19 related signs.

Exercise:
Count the lines further down that hold "isolated"?

Given:
**Dissociation curves (computed, isolated molecules, molecules kept rigid in the shapes that they have in contact, zero with the same shapes far apart, ±0.4 kJ/mol)**

**C=CCBr and methanethiol (CS), Br···S**

distance (Å): energy (kJ/mol)
3.60: -12.3
3.80: -17.3
4.00: -18.5
4.20: -17.7
4.40: -16.1
4.70: -13.1
5.00: -10.3
5.50: -6.6
6.00: -4.2
7.00: -1.6
8.00: -0.7
10.00: -0.2

**tetrahydrofuran (C1CCOC1) and [SiH4], O···Si**

2.50: -6.8
2.70: -14.1
2.90: -15.8
3.10: -14.8
3.30: -12.8
3.60: -9.5
3.90: -6.7
4.40: -3.7
4.90: -2.1
5.90: -0.8
6.90: -0.3
8.90: -0.1

**urea (NC(N)=O) and nitrogen (N#N), O···N**

2.84: -3.8
3.04: -6.3
3.24: -6.9
3.44: -6.6
3.64: -5.8
3.94: -4.5
4.24: -3.3
4.74: -1.9
5.24: -1.1
6.24: -0.4
7.24: -0.2
9.24: -0.1

**chlorobenzene (Clc1ccccc1) and naphthalene (c1ccc2ccccc2c1), Cl···C**

3.25: -12.9
3.45: -22.3
3.65: -24.6
3.85: -23.5
4.05: -20.9
4.35: -16.4
4.65: -12.4
5.15: -7.4
5.65: -4.4
6.65: -1.8
7.65: -0.8
9.65: -0.2

**C=C(O)CS and acetic acid (CC(=O)O), H···O**

1.43: -16.7
1.63: -44.2
1.83: -50.2
2.03: -46.9
2.23: -40.4
2.53: -29.9
2.83: -21.3
3.33: -11.9
3.83: -6.8
4.83: -2.6
5.83: -1.2
7.83: -0.4

**C#C/C(C)=C/Br and pyrrole (c1cc[nH]c1), Br···C**

3.80: -13.6
4.00: -21.0
4.20: -22.8
4.40: -21.7
4.60: -19.5
4.90: -15.6
5.20: -12.0
5.70: -7.5
6.20: -4.6
7.20: -1.8
8.20: -0.8
10.20: -0.2

-----

# Conformers (computed, gas phase, atoms numbered as in the SMILES, hydrogens last, ±0.1 kcal/mol)

## N#Cc1ccc([C@H](C(N)=O)[C@@H]2CC[C@H](CO)NC2)cc1

conformer	shape	ΔE (kcal/mol)
1	C5-C6-C7-C8 -127°; C6-C7-C8-N9 97°; C7-C8-N9-H24 -8°; C6-C7-C11-C12 -55°; C13-C14-C15-O16 57°; C7 on C11 equatorial; C15 on C14 axial	0.00
2	C5-C6-C7-C8 -126°; C6-C7-C8-N9 101°; C7-C8-N9-H24 -8°; C6-C7-C11-C12 -57°; C13-C14-C15-O16 61°; C7 on C11 equatorial; C15 on C14 axial	0.51
3	C5-C6-C7-C8 57°; C6-C7-C8-N9 100°; C7-C8-N9-H24 -172°; C6-C7-C11-C12 -57°; C13-C14-C15-O16 66°; C7 on C11 equatorial; C15 on C14 axial	1.06
4	C5-C6-C7-C8 -129°; C6-C7-C8-N9 97°; C7-C8-N9-H24 -8°; C6-C7-C11-C12 -57°; C13-C14-C15-O16 -73°; C7 on C11 equatorial; C15 on C14 axial	1.09
5	C5-C6-C7-C8 -135°; C6-C7-C8-N9 49°; C7-C8-N9-H24 -14°; C6-C7-C11-C12 57°; C13-C14-C15-O16 61°; C7 on C11 equatorial; C15 on C14 axial	2.36

## O=C(CF)OO[N+](=O)[O-]

conformer	shape	ΔE (kcal/mol)
1	O1-C2-C3-F4 -177°; O1-C2-O5-O6 4°; C2-O5-O6-N7 -81°; O5-O6-N7-O8 1°	0.00
2	O1-C2-C3-F4 0°; O1-C2-O5-O6 -180°; C2-O5-O6-N7 -96°; O5-O6-N7-O8 -172°	3.16
3	O1-C2-C3-F4 -123°; O1-C2-O5-O6 -173°; C2-O5-O6-N7 -101°; O5-O6-N7-O8 -178°	3.38
4	O1-C2-C3-F4 122°; O1-C2-O5-O6 173°; C2-O5-O6-N7 -91°; O5-O6-N7-O8 13°	4.99

## N#Cc1ccc([C@H]2C[C@H]2C(F)F)cc1

conformer	shape	ΔE (kcal/mol)
1	C5-C6-C7-C8 -144°; C8-C9-C10-F11 -85°	0.00
2	C5-C6-C7-C8 -145°; C8-C9-C10-F11 149°	1.26

## N#Cc1ccc([C@H]2C[C@@H]2C(F)F)cc1

conformer	shape	ΔE (kcal/mol)
1	C5-C6-C7-C8 -33°; C8-C9-C10-F11 -34°	0.00
2	C5-C6-C7-C8 -127°; C8-C9-C10-F11 89°	0.98

Solution:
1